Jerard Hurwitz made numerous landmark discoveries in molecular biology. He also served the Sloan Kettering Institute in multiple roles.
Joan Massagué fondly recalls his first encounter with Jerard Hurwitz in 1989. Dr. Massagué was being recruited to chair the Sloan Kettering Institute’s Cell Biology Program and was making the rounds during the interview process. He walked into the office of Dr. Hurwitz, already a molecular biology legend, and introduced himself.
Dr. Massagué, now Director of SKI, expected a few opening pleasantries, followed by questions about his research plans and ideas on building a new cell biology program. But Dr. Hurwitz wasted no time.
“He looked me in the eye, smiled warmly, and said, ‘So what are you going to do?’” Dr. Massagué recalls. “Warm yet tough, rigorous, straight to the point — that pretty much sums up his character. He would always cut to the chase.”
Dr. Hurwitz, or Jerry to his colleagues and friends, died last week at age 90. A world-renowned molecular biologist, he focused on the biosynthesis of DNA and RNA. He was among those who discovered RNA polymerase, the enzyme that transcribes DNA into messenger RNA. His pivotal studies of the enzymes that drive DNA replication led to a general understanding of how the genome is replicated in dividing cells. This work helped make advances in genetic engineering possible, including the ability to splice and copy DNA.
He is remembered with great admiration and affection by his SKI colleagues, not only for his monumental achievements but also his zeal for bench science that never waned, even at the end of his life.
“There are very few people who could match the number and significance of the contributions he made in biochemistry,” says molecular biologist Kenneth Marians. “For many enzymes that people now use routinely, I’m sure they have no idea that Jerry was one of the people who discovered them.”
Dr. Hurwitz came to Memorial Sloan Kettering in 1984 as Chair of SKI’s Molecular Biology Program. He went on to serve as SKI’s Vice Chair from 1991 to 2003. At the time of his death, he was an emeritus member of SKI in the Molecular Biology Program.
Unflagging Research Focus
Dr. Hurwitz’s intense scientific focus was reflected in work that spanned more than six decades, beginning in the 1950s and continuing until his final year. After stepping down from his administrative roles at SKI, he continued with his laboratory research.
“At age 85, when most colleagues are retiring or have already done so, he obtained a new five-year National Institutes of Health grant and decided to spend the last years of his career as an active scientist,” Dr. Massagué says. “To the very day that grant ended last spring, he was behind the bench doing experiments with his own hands. That is extremely rare these days, and very inspiring to young investigators to see that passion for science.”
Dr. Hurwitz mentored many junior scientists who have gone on to distinguished careers of their own. At Albert Einstein College of Medicine in the 1960s, he helped train David Baltimore, who shared the 1975 Nobel Prize in Medicine for work on the enzyme reverse transcriptase, and Stanley Cohen, who — together with Herbert Boyer — demonstrated the possibility of producing recombinant DNA in bacteria in 1973.
Dr. Marians was a postdoctoral researcher in Dr. Hurwitz’s laboratory at Albert Einstein in the 1970s and was recruited to SKI by Dr. Hurwitz when he moved to MSK to set up shop. He says his former mentor was deeply invested in helping young scientists and in scientific rigor.
“The most important idea he passed on to his trainees was that you don’t want to try to fit the data to your model,” Dr. Marians says. “That can be a hard lesson, but Jerry was very up front about it. If your data was no good, he let you know it in no uncertain terms.”
This discipline and exactitude was especially important in the period when Dr. Hurwitz joined SKI. He was at Albert Einstein in the early 1980s, when physician-scientist Paul Marks became MSK President. Dr. Marks and SKI Director Richard Rifkind recruited Dr. Hurwitz to SKI along with Ora Rosen, a world expert in the biology of hormones and how they dictate cell growth.
Dr. Marks had been looking for ways to transform oncology into a research-driven science. It was a critical time for SKI, which Dr. Marks sought to build into a leader in molecular biology. Drs. Hurwitz and Rosen elevated the stature of the institution through their work. Dr. Rosen helped clone the gene for the human insulin receptor, shedding light on the understanding of diabetes and cancer in the process. The two scientists wed after coming to MSK and remained married until Dr. Rosen died in 1990. (Dr. Hurwitz later remarried.)
“At the time, outstanding scientists were not thinking about coming to work at SKI. It was not a place that would typically have come up,” Dr. Marians explains. “When Jerry and Ora moved here, it began the process of building up SKI to recruiting first-rank scientists and making it what it is now.”
Always in the Vanguard
From early in his career, Dr. Hurwitz was at the forefront of groundbreaking research on DNA and RNA. In 1956, he joined the microbiology department at Washington University in St. Louis, which was chaired by Arthur Kornberg, whose research accomplishments in enzyme chemistry were already legendary. (Dr. Kornberg won the 1959 Nobel Prize in Medicine for discovering how DNA is synthesized.) Dr. Hurwitz began looking for RNA polymerase while he was at Washington University, continuing those efforts after moving to New York University in 1958, where he was a professor of microbiology until 1963.
In 1960, Dr. Hurwitz reported the isolation of RNA polymerase activity from extracts of Escherichia coli — it was, perhaps, his greatest scientific achievement.
In 1965, he moved to Albert Einstein, where he continued his research for the next two decades as a professor and the chair of the department of developmental biology and cancer. In the early 1970s, he clarified the DNA replication process in bacteria and identified many of the enzymes that are required for this process to work. Dr. Hurwitz’s later research also shed light on how the cell cycle is regulated and the structure and assembly of the protein complexes involved in initiating cell replication.
Dr. Hurwitz was elected to the National Academy of Sciences in 1974. He received numerous awards throughout his career, including the Eli Lilly Award in Biochemistry in 1962, a Guggenheim Fellowship in 1968, the Institut Pasteur Hazen Lectureship in 1972, and the New York Academy of Science’s Louis and Bert Freeman Foundation Prize for Research in Biochemistry in 1982. He was a longtime American Cancer Society Research Professor.
He continued to set the standard for excellence at SKI through the final year of his life.
“He’s revered by all of those who had the privilege to know him, and it is an inspiration to pay homage to someone who did so much for so long, both for science and for our institution,” Dr. Massagué says.

Which lines further on have "O11" in them? List them unchanged.

/*
Bond lengths and angles, computed (gas phase, atoms numbered as in the SMILES, hydrogens last)

CC(C)CNC(=O)[C@H](N)C=O:

bond: length (Å)
C1-C2: 1.522
C2-C3: 1.522
C2-C4: 1.526
C4-N5: 1.448
N5-C6: 1.341
C6=O7: 1.222
C6-C8: 1.533
C8-N9: 1.446
C8-C10: 1.518
C10=O11: 1.206

angle: value (degrees)
C1-C2-C3: 111.1
C1-C2-C4: 109.4
C3-C2-C4: 111.4
C2-C4-N5: 113.3
C4-N5-C6: 121.6
N5-C6-O7: 125.3
N5-C6-C8: 114.7
O7-C6-C8: 120.0
C6-C8-N9: 114.4
C6-C8-C10: 106.3
N9-C8-C10: 110.9
C8-C10-O11: 122.3

CC(C)CNC(=O)[C@H](N)CN:

bond: length (Å)
C1-C2: 1.523
C2-C3: 1.522
C2-C4: 1.527
C4-N5: 1.445
N5-C6: 1.345
C6=O7: 1.225
C6-C8: 1.532
C8-N9: 1.461
C8-C10: 1.525
C10-N11: 1.463

angle: value (degrees)
C1-C2-C3: 111.1
C1-C2-C4: 109.3
C3-C2-C4: 111.4
C2-C4-N5: 113.3
C4-N5-C6: 122.8
N5-C6-O7: 124.4
N5-C6-C8: 114.7
O7-C6-C8: 121.0
C6-C8-N9: 110.8
C6-C8-C10: 108.7
N9-C8-C10: 113.6
C8-C10-N11: 108.5
*/

C10=O11: 1.206
C8-C10-O11: 122.3